(Esox lucius)
General Description
____________
Lowest-energy products of mixtures of solids, 0 K (computed)

HoBr3 + TmBr3: no products of lower energy found
Au2O3 + P2O5 → 2 AuPO4   -36 ± 5 kcal/mol
2 US3 + 2 Pb → PbS + PbU2S5   -37 ± 20 kcal/mol
Pm2S3 + WS2: no products of lower energy found
TlCl3 + CrCl3: no products of lower energy found
OsSe2 + ThSe2: no products of lower energy found
Er2S3 + ZnS: no products of lower energy found
RuO2 + CuO: no products of lower energy found

HoBr3 + PmBr3: no products of lower energy found
2 Sm2S3 + 3 Hf → Hf2S + HfS + 4 SmS   -2.52 ± 0.4 eV
PdO + SiO2: no products of lower energy found

HoBr3 + AuBr3: no products of lower energy found
LiI + Ni: no products of lower energy found
ErF3 + PuF4: no products of lower energy found
3 MgTe + 2 Y → 3 Mg + Y2Te3   -189 ± 30 kJ/mol
XeF4 + 4 K → Xe + 4 KF   -2010 ± 17 kJ/mol
ThBr4 + TcBr4: no products of lower energy found
3 TiBr4 + 4 Gd → 3 Ti + 4 GdBr3   -1425 ± 40 kJ/mol
Ho2O3 + 3 Ca → 2 Ho + 3 CaO   -18 ± 15 kJ/mol
3 PdSe2 + 4 Tb → 3 Pd + 2 Tb2Se3   -1806 ± 50 kJ/mol
Ag2S + Be → 2 Ag + BeS   -228 ± 13 kJ/mol

* * *

## Polymorphs of MgSmS3 (computed, from a machine-learned potential, ±0.8 kcal/mol)

1) P-1, 107.7 Å³ per formula unit, relative energy 28.7 kcal/mol
   Sm: 7 S at 2.75–3.16 Å
   Mg: 6 S at 2.54–2.60 Å
   S: 2 Mg at 2.55 Å, 2 Sm at 2.81–2.85 Å
   S: 2 Mg at 2.54 Å, 2 Sm at 2.83 Å
   S: 2 Mg at 2.58–2.60 Å, 3 Sm at 2.75–3.16 Å
2) P-1, 109.0 Å³ per formula unit, relative energy 0.0 kcal/mol
   Sm: 7 S at 2.76–3.00 Å
   Mg: 5 S at 2.44–2.70 Å
   S: 1 Mg at 2.44 Å, 3 Sm at 2.76–2.78 Å
   S: 3 Mg at 2.49–2.70 Å, 2 Sm at 2.81–2.90 Å
   S: 1 S at 2.09 Å, 1 Mg at 2.52 Å, 2 Sm at 2.91–3.00 Å
____________
Northern pike. Photo by CDFW.
Northern pike are freshwater fish with elongated bodies and flattened, duckbill-shaped snouts. Their mouths comprise half the length of their head and are full of sharp teeth. Northern pike are dark green to gray in color on their backs and sides with rows of pale, oval spots (wavy lines in juveniles). The coloration on their bellies is white to yellow. Their pectoral (behind the gills) fins are usually tinted orange and the pelvic (belly) fins are commonly mottled with dark blotches. Most northern pike measure 16 to 24 inches in length.
Current Distribution
Northern pike are not currently found in California. Northern pike were found in Frenchman Reservoir in Plumas County, California in 1988, and were eradicated from the reservoir in 1991 and tributary streams in the Sierra Valley in 1992. Northern pike were discovered in Lake Davis, Plumas County in 1994. An unsuccessful eradication effort occurred in 1997 and northern pike were found again in Lake Davis in 1999. Northern pike were successfully eradicated from California in 2007. Northern pike are native to Eurasia and North America, including most of Canada, Alaska and the interior northern United States from northwestern Vermont and northern West Virginia in the east, across the Great Lakes Region to northeastern Montana and northeastern Kansas in the west. Northern pike are currently found in many areas outside of their native range in the United States and Europe, and have also been introduced to Africa.
Habitat Preference
Northern pike prefer shallow, well-vegetated inshore areas of cold-water lakes, sluggish streams, and river backwaters. Smaller pike tend to be found within patches of aquatic vegetation less than 13 feet from the water surface; larger pike (greater than 15 inches) are usually found at the edge of vegetation in deeper areas. Northern pike are ambush predators that use their coloration and surrounding aquatic vegetation to hide and swiftly snatch prey that passes by. Northern pike can tolerate a wide range of environmental factors, including warm and cold temperatures, brackish waters (low-salinity), and low oxygen levels.
Northern pike are one of the most popular game fish in the world due to their aggressive behavior during pursuit of prey. Most northern pike were intentionally introduced to areas outside of their native range when stocked for sport fishing, although some pike have been introduced to new areas via illegal stocking by persons attempting to establish a new sport fishery. Northern pike are on California’s list of restricted animals and cannot be imported, transported, or possessed without a permit.
Northern pike are aggressive predators at the top of the food chain. Their diet consists mainly of fish, but they will also eat frogs, snakes, small mammals, and birds if given the opportunity. In areas were northern pike have been introduced, they have altered fish community composition and reduced fish species diversity (including eliminating native species) through predation and competition. If northern pike were to become established in California, they would pose a serious threat to many native fish species populations, including salmon and trout.
Actions Taken if Found
Per California Code of Regulations (Title 14), any northern pike found in California shall be killed immediately by removing the head. CDFW shall be contacted as soon as possible and within 24 hours by calling (888) 334-2258.